== Given ==
<<<
Calculated tautomeric equilibria (isolated molecules, 298.15 K, machine-learned potential, ±0.5 kcal/mol)

tautomer A: tautomer B, ΔH (A to B) (kcal/mol), ΔG (A to B) (kcal/mol), B at equilibrium (%)
CC(=O)CC(=O)C=CCC=O: C=C(O)C=C(O)C=CCC=O, 13.8, 14.5, <1
CC(=O)CC(=O)C=CCC=O: CC(O)=CC(=O)C=CCC=O, -2.7, -1.5, 92
CC(=O)CC(=O)C=CCC=O: CC(O)=CC(=O)CC=CC=O, -5.0, -4.0, >99
CC(=O)CC(=O)C=CCC=O: CC(O)=CC(=O)C=CC=CO, -0.7, 0.5, 31
CC(=O)CC(=O)C=CCCN: C=C(O)C=C(O)CC=CCN, 14.8, 16.9, <1
CC(=O)CC(=O)C=CCCN: CC(=O)CC(O)=CC=CCN, 6.4, 6.5, <1
CC(=O)CC(=O)C=CCCN: CC(O)=CC(O)=CC=CCN, 12.5, 12.9, <1
CC(=O)CC(=O)C=CCCN: CC(=O)C=C(O)CC=CCN, -0.4, -0.2, 60
>>>

== Exercise ==
Count the lines before this that hold "tautomer".

== Solution ==
2

Baconlord's Billionaire Sugar Daddy
You can also reverse wake-ups by dash cancelling the db2(I haven't tried this on all wake-ups).
If this has been found already then I feel like a complete Dick and apologise for wasting your time =)
Yeah this setup is all about mind games. The reason I spark cancel is because the opponent will most likely know that the spark isn't an otg and try to wake-up out of it, then all of a sudden you dash cancel then they get punished for waking up. So you put them back into the vortex and they try to block low so you dash cancel then B2 to put them right back into the vortex. I didn't know that U3 crossed up in the corner aswell, that's pretty trickyGood stuff about the reverse wake-ups, not too sure about the vortex setup. They can block the projectile putting you at -4 while still avoiding the reverse wake-up thing.
I think it might be possible to reserve wake-ups just like that but without using the Spark cancel.
If you end the combo in the corner with 113 you can do 4 things:
- 113~4~Ground Pound MB
- 113, U3(cross-up)
- 113, B2
- 113, Flipkick MB(cross-up)
The difference between U3 and Flipkick MB is that U3 requires them to reverse the input on their wake-up, but their wake-up will hit you. With Flipkick MB it will make wake-ups whiff but they don't have to reverse the input. The usage of U3 isn't recommended against characters like Deathstroke who will get a wake-up either way(Sword Flip or Sword Spin).
That's what I've been doing in the corner.
Just got my midterm back. 95%. Two more weeks and I'll have day in day out Injustice practice. I'll be labbing this stuff up for sure. AssassiN This has the potential to be pretty big.
I'm really dying for some more midscreen vortex options. I've got a couple setups but I'm playing them out within my local scene. Anyone got some gimmicky midscreen stuff they can point me to?
Damn that's a lot of Dicks to tagI think I might have found something really solid, where the opponent cannot wake-up attack where it will whiff + ability to punish and if he blocks NW is at +10. Only works in the corner and it's a bit finicky right now, but I think we can find a way to ensure it.
This needs to be tested against every wake-up attack in the game and see if anything beats it out.
How to do it:
- Do the combo: F213~DF2, J3, 112, 113
- Follow it up with U3(not immediately, you got to find the sweet spot)
The timing of U3 matters a lot, because there are 3 things that can happen:
- Too soon: Reverse wake-up attack that will hit, U3 gets blocked or not depending on how soon => cross-over
- Sweet spot: When waking up they will put themselves out of the corner, but their wake-up will whiff. U3 gets blocked while their ass stays in the corner => doesn't cross-over
- Too late: Normal wake-up attack that will hit, U3 doesn't cross-over
The BnB in the corner gets cut short to 33% damage instead of 37%. If you would do the full BnB, they can reversal wake-up to counter it.
If they let U3 hit them, you can do U3 again. They have to block it or their wake-up will keep whiffing.
You can mix it up with U3D3 which will create the exact same situation but is a mix-up except NW will be at +9 instead of +10 if they block it.
Looks like I finally found a use for U3 and U3D3, this will make Escrima so much better in the corner.
I guess the opponent can use pushblock if he guesses correctly to avoid his mix-ups after that.
Johnny Kahl
AK partyeagle
Hahaha Yeah my little brotherIs that a screaming child I hear in the first vid? lol
Hello there fellow dicks, I found this vortex thingy in the corner while in the lab with Nightwing. Basically, after F213/113/11/b1 etc... xx df2, j3, 112, 112 xx df2, 113 xx db2 or B2, d1, 112,112 xx df2, 113 xx db2 You can do multiple things. For example you can Flipkick MB for a crossup overhead, then dash under 112,112 xx df2, 113 xx db2 to continue the vortex. Or you could go B2 xx 4 xx db2 MB xx 4 xx df2 xx df2, 113 xx db2 if you want to continue the vortex. You can even go 113 xx 4 xxDb2 MB for a full combo.
You can also reverse wake-ups by dash cancelling the db2(I haven't tried this on all wake-ups).
If this has been found already then I feel like a complete Dick and apologise for wasting your time =)